- 絞込み
- B
- BA
- BB
- BC
- BD
- BE
- BF
- BG
- BH
- BI
- BJ
- BK
- BL
- BM
- BN
- BO
- BP
- BQ
- BR
- BS
- BT
- BU
- BV
- BW
- BX
- BY
- BZ
- B(50音)
- B(タイ文字)
- B(数字)
- B(記号)
- boundary layer development
- boundary layer equation
- boundary layer fence
- boundary layer flowmeter
- boundary layer flows
- boundary layer measurement
- boundary layer radar
- boundary layer theories
- boundary layer theory
- boundary layer thickness
- Boundary layer thickness
- boundary layer transition
- boundary layer turbulence
- boundary layer turbulent flow
- boundary layer wind tunnel
- boundary layer wind tunnels
- boundary layers
- boundary light
Next comes numbers from a calculation. The text continues afterwards.
'''
Reactions of Nb2O5 with oxides of group 13 (calculated, ±0.1 eV)

B: reaction B2O3 + Nb2O5 = 2 NbBO4; reaction energy per formula unit formed -0.29 eV; change in volume -12.2 %. Al: reaction Al2O3 + Nb2O5 = 2 AlNbO4; reaction energy per formula unit formed -0.06 eV; change in volume 11.7 %. Ga: reaction Ga2O3 + Nb2O5 = 2 GaNbO4; reaction energy per formula unit formed 0.00 eV; change in volume 9.6 %. In: reaction In2O3 + Nb2O5 = 2 InNbO4; reaction energy per formula unit formed -0.34 eV; change in volume -3.0 %.

---

Average Li voltages between lowest structures, 0 K (±0.19 V)

| composition without Li | step | Li per unit of it | voltage against Li metal (V) |
| --- | --- | --- | --- |
| Zn3Ti6O16 | Li2Zn3Ti6O16 to Li3Zn3Ti6O16 | 2 to 3 | 1.96 |
| CoH8S2O12 | LiCoH8S2O12 to Li2CoH8S2O12 | 1 to 2 | 4.54 |
| Co2S3O12 | Co2S3O12 to Li2Co2S3O12 | 0 to 2 | 5.19 |
| Cr2S3O12 | Cr2S3O12 to LiCr2S3O12 | 0 to 1 | 2.55 |
'''
- boundary line
- boundary line of adjacent land
- boundary line of street
- boundary lines
- boundary lipid
- boundary location
- boundary lubricating film
- boundary lubrication
- Boundary lubrication
- boundary mark
- boundary marker
- Boundary marker
- boundary members
- boundary method
- boundary monument
- boundary network
- boundary node
- boundary pillar
- boundary plane
- boundary plank
- boundary point
- boundary portion
- boundary position
- boundary potential
- boundary problems
- boundary processing
- boundary protection
- boundary reaction
- boundary register
- boundary relation
- boundary representation
- boundary representations
- boundary rider
- boundary sample
- Boundary Sample
- boundary scan
- boundary sliding
- boundary spring
- boundary states
- boundary stone
- boundary structure
- boundary structures
- boundary surface
- boundary surfaces
- boundary survey
- boundary table
- boundary temperature
- boundary tension
- boundary term
- boundary type
- BoundaRy type
- boundary value
- Boundary value
- boundary value analysis
- boundary value control
- boundary value control problem
- boundary value controllability
- boundary value problem
- Boundary value problem
- boundary values
- boundary wave
- boundary waves
- boundary wear
- boundary zone
- boundary zone of capillarity
- boundary-fitted
- boundary-layer control
- boundary-layer control system
- boundary-layer diffusion flame
- boundary-layer diffusion flames
- boundary-layer fence
- boundary-layer flow
- boundary-layer theory
- boundary-mark
- boundary-rider
- Boundary-value analysis
- boundary-value problem
- boundary-value problems
- boundaryless
- boundary‐layer control
- boundary‐value problem
- boundation
- bounded
- bounded distance decoding
- bounded distance decoding algorithm
- bounded function
- Bounded function
- bounded interval
- bounded jet
- bounded language
- bounded lattice
- bounded model
- bounded model checking
- bounded operator
- bounded rationality
- Bounded rationality
- bounded saddle denture
- bounded set
- Bounded set
- bounded variable technique
- bounded-variable technique
- boundedness
- bounded‐variable technique
- bounden
- bounder
- bounderish
- bounding
- bounding box
- bounding friction
- bounding layer
- bounding mine
- Bounding mine
- bounding operation
- bounding pupil
- bounding rectangle
- bounding stone
- bounding theory
- bounding water
- boundingbox
- boundless
- Boundless
- boundlessly
- boundlessness
- boundling
- bounds
- Bounds
- bounds pair
- bounds pair list
- boundure
- Bouneville-Pringle disease
- bouno
- Bouno
- bouns
- bounteous
- bounteously
- bounteousness
- bountied
- bounties
- bountiful
- bountifully
- bountifulness
- bountith
- bounty
- Bounty
- bounty hunter
- Bounty hunter
- bounty on exports
- bounty system
- bountyhunter
- bouquet
- Bouquet
- bouquet garni
- Bouquet garni
- bouquet of Rochon-Duvigneaud
- bouquet spur
- bouquet stage
- bouquets
- Bouquets
- bouquiniste
- Bour
- Bourassa
- bourbon
- Bourbon
- Bourbon Coke
- Bourbon County
- bourbon dynasty
- Bourbon dynasty
- Bourbon virus
- bourbon whiskey
- Bourbon whiskey
- Bourbonic
- bourd
- Bourdeau
- bourdon
- Bourdon
- Bourdon gage
- Bourdon gauge
- Bourdon pressure gage
- bourdon pressure sensor
- Bourdon pressure sensor
- bourdon tube
- Bourdon tube
- Bourdon tube gage
- Bourdon tube gauge
- Bourdon tube manometer
- Bourdon tube pressure gage
- Bourdon tube pressure gauge
- bourdon tube type oil pressure gauge
- bourdon tube type oil pressure gauge indicator
- bourdon tube type temperature gauge
- Bourdon-tube
- Bourdon-tube gage
- Bourdon-tube gauge
- Bourdon-tube pressure gauge
- bourdonnée
- Bourdon‐tube gauge
- Bourem
- bourette